== Input ==
~~~
## Crystal structure (calculated, ±1.2 kcal/mol per atom)

Mg6CeZr
Space group P2/m (No. 10), 8 atoms in the conventional cell
Cell: a = 6.126 Å, b = 4.893 Å, c = 6.513 Å, β = 104.30 °
Ce ×1 at 0.0000 0.0000 0.5000; neighbours 2 Zr at 3.06 Å, 12 Mg at 3.27–3.87 Å, 2 Ce at 4.89 Å
Mg ×2 at 0.7402 0.0000 0.9839; neighbours 8 Mg at 2.98–3.49 Å, 1 Zr at 3.13 Å, 2 Ce at 3.34–3.87 Å
Mg ×2 at 0.6518 0.5000 0.2460; neighbours 8 Mg at 2.99–3.49 Å, 2 Zr at 3.22 Å, 2 Ce at 3.40 Å
Mg ×2 at 0.1621 0.5000 0.2394; neighbours 6 Mg at 2.98–3.26 Å, 2 Ce at 3.27 Å, 2 Zr at 3.38 Å
Zr ×1 at 0.5000 0.0000 0.5000; neighbours 2 Ce at 3.06 Å, 10 Mg at 3.13–3.38 Å
Volume 189.1 Å³ per formula unit, formation energy 6 kcal/mol


# Relaxed crystal structure (calculated, machine-learned potential, ±0.7 kcal/mol per atom)

### Ca4Sn5S14
Space group Pbca (No. 61), 184 atoms in the conventional cell
Cell: a = 14.114 Å, b = 21.245 Å, c = 15.769 Å
Ca ×8; neighbours 7 S at 2.68–3.09 Å
Ca ×8; neighbours 8 S at 2.70–3.58 Å
Ca ×8; neighbours 7 S at 2.71–2.98 Å
Ca ×8; neighbours 7 S at 2.80–2.97 Å
Sn ×8; neighbours 6 S at 2.62–3.32 Å
Sn ×8; neighbours 4 S at 2.34–2.56 Å
Sn ×8; neighbours 5 S at 2.58–2.98 Å
Sn ×8; neighbours 5 S at 2.60–2.97 Å
Sn ×8; neighbours 4 S at 2.38–2.52 Å
S ×8; neighbours 3 Sn at 2.60–2.97 Å, 2 Ca at 2.81–3.08 Å
S ×8; neighbours 1 S at 2.10 Å, 3 Ca at 2.86–2.97 Å, 1 Sn at 3.19 Å
S ×8; neighbours 2 Sn at 2.42–2.65 Å, 1 Ca at 2.84 Å
S ×8; neighbours 1 S at 2.16 Å, 1 Sn at 2.52 Å, 2 Ca at 2.80 Å
S ×8; neighbours 1 S at 2.12 Å, 3 Ca at 2.68–2.80 Å
S ×8; neighbours 1 Sn at 2.35 Å, 3 Ca at 2.71–2.97 Å
S ×8; neighbours 3 Sn at 2.34–2.98 Å
S ×8; neighbours 3 Sn at 2.58–2.74 Å, 1 Ca at 2.91 Å
S ×8; neighbours 1 S at 2.12 Å, 1 Sn at 2.63 Å, 3 Ca at 2.94–3.58 Å
S ×8; neighbours 2 Sn at 2.39–3.32 Å, 2 Ca at 2.84–3.09 Å
S ×8; neighbours 2 Sn at 2.40–2.69 Å, 2 Ca at 2.89–3.27 Å
S ×8; neighbours 1 S at 2.16 Å, 2 Ca at 2.78–2.83 Å, 2 Sn at 2.87–3.29 Å
S ×8; neighbours 1 Sn at 2.38 Å, 3 Ca at 2.76–2.97 Å
S ×8; neighbours 1 S at 2.10 Å, 2 Sn at 2.56–2.87 Å, 2 Ca at 2.90–2.98 Å
Volume 591.0 Å³ per formula unit, formation energy -499 kcal/mol


## Relaxed crystal structure (calculated, from a machine-learned potential, ±0.03 eV per atom)

GdI3O9
Space group P2_1/c (No. 14), 52 atoms in the conventional cell
Cell: a = 8.720 Å, b = 5.872 Å, c = 16.485 Å, β = 114.69 °
Gd ×4 at 0.6414 0.2254 0.6002; neighbours 9 O at 2.33–2.90 Å
I ×4 at 0.8576 0.8567 0.5225; neighbours 4 O at 1.81–2.35 Å, 1 I at 3.33 Å
I ×4 at 0.9185 0.9059 0.8006; neighbours 3 O at 1.81–1.82 Å
I ×4 at 0.4276 0.6846 0.6483; neighbours 3 O at 1.81 Å
O ×4 at 0.9010 0.0297 0.6208; neighbours 1 I at 1.81 Å, 1 Gd at 2.43 Å
O ×4 at 0.3690 0.1030 0.5084; neighbours 1 I at 1.84 Å, 2 Gd at 2.33–2.61 Å
O ×4 at 0.8567 0.0817 0.4452; neighbours 2 I at 1.83–2.35 Å
O ×4 at 0.8423 0.1847 0.7553; neighbours 1 I at 1.81 Å, 1 Gd at 2.43 Å
O ×4 at 0.8385 0.9087 0.8857; neighbours 1 I at 1.81 Å
O ×4 at 0.1354 0.9981 0.8662; neighbours 1 I at 1.82 Å, 1 Gd at 2.40 Å
O ×4 at 0.5611 0.4409 0.6996; neighbours 1 I at 1.82 Å, 1 Gd at 2.40 Å
O ×4 at 0.3988 0.5951 0.5377; neighbours 1 I at 1.81 Å, 2 Gd at 2.40–2.90 Å
O ×4 at 0.5939 0.8938 0.6706; neighbours 1 I at 1.82 Å, 1 Gd at 2.39 Å
Volume 191.7 Å³ per formula unit, formation energy −14.33 eV per formula unit

---

### Li3MnVP3O12
Space group P1 (No. 1), 80 atoms in the conventional cell
Cell: a = 8.312 Å, b = 8.820 Å, c = 14.343 Å, α = 106.84 °, β = 90.79 °, γ = 116.62 °
~~~

== To do ==
Repeat everything further up word for word.

== Result ==
## Crystal structure (calculated, ±1.2 kcal/mol per atom)

Mg6CeZr
Space group P2/m (No. 10), 8 atoms in the conventional cell
Cell: a = 6.126 Å, b = 4.893 Å, c = 6.513 Å, β = 104.30 °
Ce ×1 at 0.0000 0.0000 0.5000; neighbours 2 Zr at 3.06 Å, 12 Mg at 3.27–3.87 Å, 2 Ce at 4.89 Å
Mg ×2 at 0.7402 0.0000 0.9839; neighbours 8 Mg at 2.98–3.49 Å, 1 Zr at 3.13 Å, 2 Ce at 3.34–3.87 Å
Mg ×2 at 0.6518 0.5000 0.2460; neighbours 8 Mg at 2.99–3.49 Å, 2 Zr at 3.22 Å, 2 Ce at 3.40 Å
Mg ×2 at 0.1621 0.5000 0.2394; neighbours 6 Mg at 2.98–3.26 Å, 2 Ce at 3.27 Å, 2 Zr at 3.38 Å
Zr ×1 at 0.5000 0.0000 0.5000; neighbours 2 Ce at 3.06 Å, 10 Mg at 3.13–3.38 Å
Volume 189.1 Å³ per formula unit, formation energy 6 kcal/mol


# Relaxed crystal structure (calculated, machine-learned potential, ±0.7 kcal/mol per atom)

### Ca4Sn5S14
Space group Pbca (No. 61), 184 atoms in the conventional cell
Cell: a = 14.114 Å, b = 21.245 Å, c = 15.769 Å
Ca ×8; neighbours 7 S at 2.68–3.09 Å
Ca ×8; neighbours 8 S at 2.70–3.58 Å
Ca ×8; neighbours 7 S at 2.71–2.98 Å
Ca ×8; neighbours 7 S at 2.80–2.97 Å
Sn ×8; neighbours 6 S at 2.62–3.32 Å
Sn ×8; neighbours 4 S at 2.34–2.56 Å
Sn ×8; neighbours 5 S at 2.58–2.98 Å
Sn ×8; neighbours 5 S at 2.60–2.97 Å
Sn ×8; neighbours 4 S at 2.38–2.52 Å
S ×8; neighbours 3 Sn at 2.60–2.97 Å, 2 Ca at 2.81–3.08 Å
S ×8; neighbours 1 S at 2.10 Å, 3 Ca at 2.86–2.97 Å, 1 Sn at 3.19 Å
S ×8; neighbours 2 Sn at 2.42–2.65 Å, 1 Ca at 2.84 Å
S ×8; neighbours 1 S at 2.16 Å, 1 Sn at 2.52 Å, 2 Ca at 2.80 Å
S ×8; neighbours 1 S at 2.12 Å, 3 Ca at 2.68–2.80 Å
S ×8; neighbours 1 Sn at 2.35 Å, 3 Ca at 2.71–2.97 Å
S ×8; neighbours 3 Sn at 2.34–2.98 Å
S ×8; neighbours 3 Sn at 2.58–2.74 Å, 1 Ca at 2.91 Å
S ×8; neighbours 1 S at 2.12 Å, 1 Sn at 2.63 Å, 3 Ca at 2.94–3.58 Å
S ×8; neighbours 2 Sn at 2.39–3.32 Å, 2 Ca at 2.84–3.09 Å
S ×8; neighbours 2 Sn at 2.40–2.69 Å, 2 Ca at 2.89–3.27 Å
S ×8; neighbours 1 S at 2.16 Å, 2 Ca at 2.78–2.83 Å, 2 Sn at 2.87–3.29 Å
S ×8; neighbours 1 Sn at 2.38 Å, 3 Ca at 2.76–2.97 Å
S ×8; neighbours 1 S at 2.10 Å, 2 Sn at 2.56–2.87 Å, 2 Ca at 2.90–2.98 Å
Volume 591.0 Å³ per formula unit, formation energy -499 kcal/mol


## Relaxed crystal structure (calculated, from a machine-learned potential, ±0.03 eV per atom)

GdI3O9
Space group P2_1/c (No. 14), 52 atoms in the conventional cell
Cell: a = 8.720 Å, b = 5.872 Å, c = 16.485 Å, β = 114.69 °
Gd ×4 at 0.6414 0.2254 0.6002; neighbours 9 O at 2.33–2.90 Å
I ×4 at 0.8576 0.8567 0.5225; neighbours 4 O at 1.81–2.35 Å, 1 I at 3.33 Å
I ×4 at 0.9185 0.9059 0.8006; neighbours 3 O at 1.81–1.82 Å
I ×4 at 0.4276 0.6846 0.6483; neighbours 3 O at 1.81 Å
O ×4 at 0.9010 0.0297 0.6208; neighbours 1 I at 1.81 Å, 1 Gd at 2.43 Å
O ×4 at 0.3690 0.1030 0.5084; neighbours 1 I at 1.84 Å, 2 Gd at 2.33–2.61 Å
O ×4 at 0.8567 0.0817 0.4452; neighbours 2 I at 1.83–2.35 Å
O ×4 at 0.8423 0.1847 0.7553; neighbours 1 I at 1.81 Å, 1 Gd at 2.43 Å
O ×4 at 0.8385 0.9087 0.8857; neighbours 1 I at 1.81 Å
O ×4 at 0.1354 0.9981 0.8662; neighbours 1 I at 1.82 Å, 1 Gd at 2.40 Å
O ×4 at 0.5611 0.4409 0.6996; neighbours 1 I at 1.82 Å, 1 Gd at 2.40 Å
O ×4 at 0.3988 0.5951 0.5377; neighbours 1 I at 1.81 Å, 2 Gd at 2.40–2.90 Å
O ×4 at 0.5939 0.8938 0.6706; neighbours 1 I at 1.82 Å, 1 Gd at 2.39 Å
Volume 191.7 Å³ per formula unit, formation energy −14.33 eV per formula unit

---

### Li3MnVP3O12
Space group P1 (No. 1), 80 atoms in the conventional cell
Cell: a = 8.312 Å, b = 8.820 Å, c = 14.343 Å, α = 106.84 °, β = 90.79 °, γ = 116.62 °